== Data ==
<<<
# Proton affinities, calculated (gas phase, 298.15 K, from a machine-learned potential, ±0.02 eV)

## CS(=O)n1ccc(=O)cc1

ion formed	atom	proton affinity (eV)
CS(=[OH+])n1ccc(=O)cc1	O	8.519

## N#Cn1ccc(=O)cc1

ion formed	atom	proton affinity (eV)
[NH+]#Cn1ccc(=O)cc1	N	7.921

## NC(=O)n1ccc(=O)cc1

ion formed	atom	proton affinity (eV)
NC(=[OH+])n1ccc(=O)cc1	O	8.439

## O=c1ccn(-c2ccncc2)cc1

ion formed	atom	proton affinity (eV)
O=c1ccn(-c2cc[nH+]cc2)cc1	N	9.552


**Conformers (computed, isolated molecules, atoms numbered as in the SMILES, hydrogens last, from a machine-learned potential, ±0.1 kcal/mol)**

CO/C=C\c1cccc(-c2ccc(N)cc2)c1:

{"conformer": "1", "shape": "C1-O2-C3-C4 -176°; C3-C4-C5-C6 -179°; C8-C9-C10-C11 -35°; C12-C13-N14-H28 28°", "relative_energy_kcal_per_mol": 0.00}
{"conformer": "2", "shape": "C1-O2-C3-C4 -175°; C3-C4-C5-C6 176°; C8-C9-C10-C11 37°; C12-C13-N14-H28 155°", "relative_energy_kcal_per_mol": 0.02}
{"conformer": "3", "shape": "C1-O2-C3-C4 177°; C3-C4-C5-C6 0°; C8-C9-C10-C11 -37°; C12-C13-N14-H28 -155°", "relative_energy_kcal_per_mol": 0.12}
{"conformer": "4", "shape": "C1-O2-C3-C4 -172°; C3-C4-C5-C6 -5°; C8-C9-C10-C11 -37°; C12-C13-N14-H28 -155°", "relative_energy_kcal_per_mol": 0.15}

CO/C=C\c1cccc(C#N)c1:

{"conformer": "1", "shape": "C1-O2-C3-C4 -175°; C3-C4-C5-C6 180°", "relative_energy_kcal_per_mol": 0.00}
{"conformer": "2", "shape": "C1-O2-C3-C4 -179°; C3-C4-C5-C6 -1°", "relative_energy_kcal_per_mol": 0.17}
{"conformer": "3", "shape": "C1-O2-C3-C4 0°; C3-C4-C5-C6 -92°", "relative_energy_kcal_per_mol": 5.29}

CO/C=C\c1cccc(C(C)(C)C)c1:

{"conformer": "1", "shape": "C1-O2-C3-C4 175°; C3-C4-C5-C6 180°; C8-C9-C10-C11 1°", "relative_energy_kcal_per_mol": 0.00}
{"conformer": "2", "shape": "C1-O2-C3-C4 179°; C3-C4-C5-C6 0°; C8-C9-C10-C11 -59°", "relative_energy_kcal_per_mol": 0.20}
{"conformer": "3", "shape": "C1-O2-C3-C4 177°; C3-C4-C5-C6 0°; C8-C9-C10-C11 -121°", "relative_energy_kcal_per_mol": 0.23}
{"conformer": "4", "shape": "C1-O2-C3-C4 29°; C3-C4-C5-C6 -136°; C8-C9-C10-C11 3°", "relative_energy_kcal_per_mol": 3.60}

CO/C=C\c1cccc(C(C)C)c1:

{"conformer": "1", "shape": "C1-O2-C3-C4 -177°; C3-C4-C5-C6 179°; C8-C9-C10-C11 118°", "relative_energy_kcal_per_mol": 0.00}
{"conformer": "2", "shape": "C1-O2-C3-C4 -176°; C3-C4-C5-C6 178°; C8-C9-C10-C11 -66°", "relative_energy_kcal_per_mol": 0.18}
{"conformer": "3", "shape": "C1-O2-C3-C4 -173°; C3-C4-C5-C6 -1°; C8-C9-C10-C11 -62°", "relative_energy_kcal_per_mol": 0.22}
{"conformer": "4", "shape": "C1-O2-C3-C4 -179°; C3-C4-C5-C6 1°; C8-C9-C10-C11 119°", "relative_energy_kcal_per_mol": 0.22}

CO/C=C/c1cccc(C2CCC2)c1:

{"conformer": "1", "shape": "C1-O2-C3-C4 1°; C3-C4-C5-C6 -156°; C8-C9-C10-C11 -123°", "relative_energy_kcal_per_mol": 0.00}
{"conformer": "2", "shape": "C1-O2-C3-C4 -1°; C3-C4-C5-C6 -21°; C8-C9-C10-C11 -130°", "relative_energy_kcal_per_mol": 0.00}
{"conformer": "3", "shape": "C1-O2-C3-C4 1°; C3-C4-C5-C6 22°; C8-C9-C10-C11 -53°", "relative_energy_kcal_per_mol": 0.01}
{"conformer": "4", "shape": "C1-O2-C3-C4 -1°; C3-C4-C5-C6 158°; C8-C9-C10-C11 -40°", "relative_energy_kcal_per_mol": 0.09}
{"conformer": "5", "shape": "C1-O2-C3-C4 2°; C3-C4-C5-C6 -158°; C8-C9-C10-C11 -80°", "relative_energy_kcal_per_mol": 1.54}

CO/C=C\c1cccc(C2CCC2)c1:

{"conformer": "1", "shape": "C1-O2-C3-C4 179°; C3-C4-C5-C6 -179°; C8-C9-C10-C11 134°", "relative_energy_kcal_per_mol": 0.00}
>>>

== Task ==
Write out the line above that has "C8-C9-C10-C11 1°".

== Answer ==
{"conformer": "1", "shape": "C1-O2-C3-C4 175°; C3-C4-C5-C6 180°; C8-C9-C10-C11 1°", "relative_energy_kcal_per_mol": 0.00}

A time for reimagining


I met an old friend in a coffee shop this week and her energy, sharp mind, and encouragement for a project I’m  working on jolted me to the realisation that I am not a passive bystander, I am an agent of change. And we all are. I need to make my own change happen. From hours and days of listening, reflecting and synthesising views, thoughts and policies from leaders across different sectors that I’m privileged enough to work day in and day out with in the recent VUCA (volatile, uncertain, changing, ambiguous) months, I’ve realised we’re at a very real turning point for our society. If we’re going to improve our world and make the systems within it fit for purpose, all leaders need to act for system change now. I’m not making this suggestion reactively, off the cuff, or for the sake of having my own voice heard. I am writing this for the sake of all of us now and for the future.

The United Nations just released its Education Policy brief reviewing the impact of COVID-19 on the education system internationally. A staggering 99% of young people have had their education affected globally. Over 100 countries have not yet defined how to get back to school, let alone teach or sit exams. The anticipated impact of this is not fathomable. This comes in the wake of a disastrous approach to defining grades in A-levels and GCSEs in the UK. And that is the Education system alone. We could turn to other sectors too. To pivot from the stale, monolithic path we are going down, unimaginable change is required.

The UN report makes several clear recommendations, two of which are education specific but one recommendation resounds for me throughout all of the business, charity and education sectors that I work in: REIMAGINE AND ACCELERATE CHANGE.

The way we led was broken even before COVID came along – the #metoo movement exposed a fraction of this. Within COVID the #blacklivesmatter yet again showed the gaping holes of ignorance and neglect in our systems. We need to reimagine the way we live and lead, and we need to accelerate how we do it. That may sound overwhelming at first, and that’s OK. As human beings we struggle to embrace and imagine change at first – who would have told us back in February in the UK that we would grow to embrace lockdown? There are however, proved and tested ways to walk the path towards real transformation if we dare to do it.

In psychology and positive psychology we examine a large amount of research that shows us that creating a culture of abundance, creating positive energy networks and working towards Everest goals is core to painting new, positive and powerful futures for leaders and organisations. So in brief, how can we help people gain the energy for change that many – if not all of us - are feeling the urgency to make?

1. Create a culture of abundance – if we want change to take place, we need a culture in our organisations that means we build on the collective capabilities of all members, not just the elite some or the few.

2. Create positive energy networks – if we want change to take place, we need to help energy to manifest and magnify across our people. We need to promote feelings of aliveness, arousal, vitality and zest. And we do this is through promoting four different types of energy: physical (encouraging restoration, nourishment, relaxation and sleep), psychological (encouraging mental breaks, and changing focus), emotional (by encouraging recuperation), and finally relational (through creating positive interpersonal relationships).

3. Work towards Everest goals – if we want change to take place, and change like we have never seen before, we need to set Everest Goals – these are akin to climbing mount Everest as they are goals that require supreme planning, training, effort, teamwork and personal mastery. Everest goals are accomplishments well beyond ordinary success, but are not just fantasies or dreams.

If you can see the change that needs to happen and feeling stuck on the how, I hope this re-triggers your motivation in showing you that there are ways to do the ‘how’ – so stop the path we’re going on, reimagine the way forward for you/ your team/ your organisation and then accelerate the change. And as always if you want to find out more, get in touch.


Celebrating Success


Returning to the ‘new normal’